
MediaOctober 18, 2021

Why we’re dedicating an entire week to screens


We need to talk about the thing you’re staring at right now.

We stare at screens all day and all night. Is this good for us? We’re going to talk about that. Read more Screen Week content here.

A few mornings back, just moments after waking up, I rolled over and picked up my phone. It’s not a good habit. I know this. Everyone knows this. Yet, I couldn’t help myself. So I checked the weather forecast. I scrolled through some unnecessary emails. I worked my way through The Bulletin. Then I opened several news sites to see if there had been any urgent Covid-19 developments.

There had. I felt sick.

Then I opened Twitter and time folded in on itself. Anger about climate change. Outrage over Duncan Garner. A complaint about popcorn (who hates popcorn?). Norway trending over a bow and arrow attack that caused multiple deaths. South Korea trending for a real-life Squid Game competition. I saw footage of an incredible goal mouth screw-up in a football game from the 90s. I saw a Spongebob Squarepants meme I didn’t understand.

That’s a lot of information to take in at that time of day. I’d barely opened my eyes.

From there, I spent the day alternating between screens. A laptop for work. An iPad when my daughter needed my laptop for her school Zooms. A phone for everything else. In the evenings, the television was turned on for some blessed relief from … all those other screens. I haven’t checked my screen time results in ages, because, well, the result would just be too depressing.

Does my routine sound familiar? Yeah, it probably does. In just a few short years, screens have come to dominate every facet of our lives. We rely on screens to start the day, to inform us, to connect us and entertain us. They sort out our bills, organise our calendar, tell us to call our mums, and remind us to take silly little walks. Then they provide the soundtrack for those walks.

Often, they’re the last things we look at before we fall asleep. A screen, it seems, is always there. Sometimes, it’s also the thing that helps us fall in love. 

During lockdown, that reliance is increased 10-fold. My children, aged seven and 11, are beginning to navigate a world built out of screens, spending hours in lockdown talking to their friends and completing school work, all online. They’re learning how to conduct themselves digitally, and are asking about social media. My son checks his likes for his Lego creations on an anonymous app built by the toy company. It’s training wheels for Instagram. It’s just a matter of time.

I’m worried. No, I’m petrified. I feel lost and a little helpless. I want to set up parental locks. I need to talk to them about what they’re doing now – and what’s coming next. I have to warn them there are bad people out there in the digital space. Sometimes, I want to throw every single device in the bin.

But these are big conversations, and they need to be done right.

What follows is simulation data that someone left in the article.
~~~
# Relaxed crystal structures (computed, from a machine-learned potential, ±0.03 eV per atom)

Na2AlGaP2SO12
Space group P1 (No. 1), 114 atoms in the conventional cell
Cell: a = 8.421 Å, b = 8.422 Å, c = 21.263 Å, α = 89.87 °, β = 89.89 °, γ = 60.05 °
Na: neighbours 6 to 9 O at 2.27–3.05 Å
Al: neighbours 6 O at 1.81–2.03 Å
Ga: neighbours 6 O at 1.86–2.09 Å
P: neighbours 4 O at 1.51–1.55 Å
S: neighbours 4 O at 1.45–1.48 Å
O: neighbours 0 to 1 S at 1.45–1.48 Å, 0 to 1 Ga at 1.86–2.09 Å, 0 to 1 P at 1.51–1.55 Å, 0 to 2 Na at 2.27–3.05 Å, 0 to 1 Al at 1.81–2.03 Å
Volume 217.8 Å³ per formula unit, formation energy -46.76 eV per formula unit

Na2Ga3Nb5Si6S6O48
Space group P1 (No. 1), 210 atoms in the conventional cell
Cell: a = 8.619 Å, b = 14.947 Å, c = 22.056 Å, α = 89.74 °, β = 89.41 °, γ = 89.71 °
Na: neighbours 5 to 7 O at 2.27–2.98 Å
Nb: neighbours 6 O at 1.80–2.24 Å
Ga: neighbours 5 to 6 O at 1.76–2.34 Å
Si: neighbours 4 O at 1.55–1.69 Å
S: neighbours 4 O at 1.43–1.52 Å
O: neighbours 0 to 1 Si at 1.55–1.69 Å, 0 to 1 Ga at 1.76–2.34 Å, 0 to 1 Na at 2.27–2.98 Å, 0 to 1 S at 1.43–1.52 Å, 0 to 1 Nb at 1.80–2.24 Å
Volume 947.0 Å³ per formula unit, formation energy -163.96 eV per formula unit

Ni3Nd4O10
Space group P2_1/c (No. 14), 34 atoms in the conventional cell
Cell: a = 13.919 Å, b = 5.405 Å, c = 5.398 Å, β = 101.17 °
Nd ×4 at 0.1369 0.5076 0.0185
Nd ×4 at 0.3991 0.9883 0.7164
Ni ×4 at 0.2790 0.0028 0.1301
Ni ×2 at 0.0000 0.5000 0.5000
O ×4 at 0.1355 0.0820 0.0809
O ×4 at 0.5651 0.0604 0.8029
O ×4 at 0.7399 0.2786 0.6579
O ×4 at 0.0247 0.7920 0.7180
O ×4 at 0.6985 0.7765 0.5827
Volume 199.2 Å³ per formula unit, formation energy -46.07 eV per formula unit


## Relaxed crystal structure (computed, machine-learned potential, ±1.2 kcal/mol per atom)

CoH2O2
Space group P-3m1 (No. 164), 5 atoms in the conventional cell
Cell: a = 3.174 Å, c = 4.555 Å
Co ×1 at 0.0000 0.0000 0.0000; neighbours 6 O at 2.10 Å
H ×2 at 0.6667 0.3333 0.5629; neighbours 1 O at 0.96 Å
O ×2 at 0.6667 0.3333 0.7740; neighbours 1 H at 0.96 Å, 3 Co at 2.10 Å
Volume 39.8 Å³ per formula unit, formation energy -136 kcal/mol


## Crystal structures (computed, from a machine-learned potential, ±0.03 eV/atom)

Na3Zn2Al2PS5O24
Space group P1 (No. 1), 111 atoms in the conventional cell
Cell: a = 8.364 Å, b = 8.403 Å, c = 21.361 Å, α = 90.64 °, β = 90.39 °, γ = 119.74 °
Na: neighbours 6 to 9 O at 2.20–2.96 Å
Al: neighbours 6 O at 1.76–2.01 Å
Zn: neighbours 6 O at 1.93–2.33 Å
P: neighbours 4 O at 1.51–1.56 Å
S: neighbours 4 O at 1.44–1.49 Å
O: neighbours 0 to 1 S at 1.44–1.49 Å, 0 to 1 Al at 1.76–2.01 Å, 0 to 2 Na at 2.20–2.96 Å, 0 to 1 P at 1.51–1.56 Å, 0 to 1 Zn at 1.93–2.33 Å
Volume 434.5 Å³ per formula unit, formation energy -2.114 eV/atom

Na5Zn2Al2P3S3O24
Space group P1 (No. 1), 117 atoms in the conventional cell
Cell: a = 8.562 Å, b = 8.562 Å, c = 21.179 Å, α = 90.75 °, β = 90.74 °, γ = 119.75 °
Na: neighbours 6 to 9 O at 2.21–3.04 Å
Al: neighbours 6 O at 1.80–2.19 Å
Zn: neighbours 5 to 6 O at 1.90–2.21 Å
P: neighbours 4 O at 1.49–1.56 Å
S: neighbours 4 O at 1.42–1.49 Å
O: neighbours 0 to 1 P at 1.49–1.56 Å, 0 to 1 Zn at 1.90–2.21 Å, 0 to 1 S at 1.42–1.49 Å, 0 to 3 Na at 2.21–3.04 Å, 0 to 1 Al at 1.80–2.19 Å
Volume 449.2 Å³ per formula unit, formation energy -2.314 eV/atom
~~~

So, all this week, we’re going to talk about it. We’re going to take a look at the good stuff, like the moment everyone’s favourite streaming service rolled into town. We’ll look at bad stuff too, like when your favourite TV shows got cancelled.

We’ll revisit some famous local screen faces from the past, and ask what you should be doing with the screens you need to fix, the screens you no longer need, and what all those screens are doing to your eyes. We’ll also look at representation: are we seeing enough diversity on our screens?

And yes, we’ll tackle those tricky conversations everyone needs to have with their kids. I’m terrified, but it’s now or never.

After all, you’re holding a screen in your hands as you read this. It’s literally staring you straight in the face. Shouldn’t you sorta know a thing or two about it?

Keep going!